Erin Christian
What does a week day morning look like? Any tips to make it easier?
"A week day morning around here is BUSY! Darren and I start getting ready at 7am and I have the kids up by 7:30. Honestly, I've learned the more you plan ahead, the easier the morning goes. Breakfast casseroles are popular around here because you throw it together the night before and they last a few days. Other things we do the night before is set out school clothes, make lunches, and have backpacks all ready to go! Baths are done at night too which helps tremendously with time. After I wake the kids up, it's getting them dressed, fed, and out the door! We walk Cohen to school at 8:20 and head out the door for Kip's school at 8:45."
When was the last time you treated yourself? What did you do?
"The last time I treated myself (besides the almost daily Starbucks weakness!) I got an hour massage done about a month ago. It was heaven!! Darren and I also treat ourselves to "girls nights"/"man nights" with our friends pretty regularly. It rejuvenates you so much getting that girl time and guy time! We are pretty good about penciling that into our schedules every 6-8 weeks."
Thanksgiving is coming, how do you teach your children to be grateful?
"With Thanksgiving coming, we have found that the way to teach our children to be grateful is by opening up their eyes to see the needs of others. Whether it be praying for specific people and their needs, or filling food donation bags at church, or going through our own things and donating what we can. When we get our kids involved in giving, they realize more and more all that we have been truly blessed with."
Can you share any of the funniest things your child has said or done?
"I could literally write a book on things our oldest child has said. The funniest thing that comes to mind right now happened over the summer... We were at the bank drive through and I asked the teller if she could send out suckers with our receipt. She asked how many we needed and after I said, "three please" I heard Cohen right behind me roll down his window down and say, "she means ten! I'm really sorry but she's not very good at counting us."
Since having a family do you find yourself in situations you never thought you would be apart of?
"We are SO far gone from listening to new/popular music! We have kid CDs on repeat in the car and I have no clue what's on the radio anymore! I always thought I'd make my kids listen to country music in the car -hah ha! When a children's cd makes for a happy car ride, you do what you've gotta do."
What do you wish you could have told yourself when you were pregnant?
"I probably would've told myself to sit in silence for nine months straight because it'll be years before you can experience that again! Hah ha!"
Please finish this sentence: It's okay to ........................……
"Let others help. I really struggled with our firstborn... The newness of motherhood, the huge change of daily life! I thought I could do it on my own but it was so tough and I was too proud to ask for help. I feel like because of that, I didn't enjoy that first year of motherhood to its fullest. Friends and family LOVE to help where they can... They love being able to provide meals, or hold a baby for a couple hours. I wish I would've embraced them and their offers and let them help me lighten my load and let me experience a little more joy at that point in my life."
The kids are asleep! What happens now? A glass of wine? Reach for a good book? Clean? Time with your partner?
"The first thing I do is make sure my kitchen counters are cleaned off and the dishes are out of the sink! I then can truly enjoy the big glass of wine I've poured and sit infront of the fire with husband"
What is your go to snack when your kids need food 'Right NOW!'?
"My go-to snack are the kid Cliff bars! I saw them on a list of the top nutritious packaged snacks in a parents magazine, haha! I thought I'd give them a try and my kids LOVE them! We always have them on hand."

# Task
Keep only the lines further down with "methylthio".

# Data
Effects of one substituent (computed, gas phase)

Length of the C:N bond:

| substituent | molecule | length of the C:N bond (Å) |
| --- | --- | --- |
| cyclopropyl | FC(F)(F)c1cc(C2CC2)no1 | 1.311 |
| isopropenyl | C=C(C)c1cc(C(F)(F)F)on1 | 1.314 |
| fluoro | Fc1cc(C(F)(F)F)on1 | 1.301 |
| mercapto | FC(F)(F)c1cc(S)no1 | 1.310 |
| methylthio | CSc1cc(C(F)(F)F)on1 | 1.312 |
| trifluoromethyl | FC(F)(F)c1cc(C(F)(F)F)on1 | 1.307 |
| methoxycarbonyl | COC(=O)c1cc(C(F)(F)F)on1 | 1.311 |
| aminomethyl | NCc1cc(C(F)(F)F)on1 | 1.308 |
| benzyl | FC(F)(F)c1cc(Cc2ccccc2)no1 | 1.309 |
| H | FC(F)(F)c1ccno1 | 1.307 |
| acetyl | CC(=O)c1cc(C(F)(F)F)on1 | 1.311 |
| formyl | O=Cc1cc(C(F)(F)F)on1 | 1.312 |

Length of the C=O bond:

| substituent | molecule | length of the C=O bond (Å) |
| --- | --- | --- |
| methoxycarbonyl | COC(=O)COC(=O)CC(=O)O | 1.199 |
| dimethylamino | CN(C)COC(=O)CC(=O)O | 1.216 |
| acetamido | CC(=O)NCOC(=O)CC(=O)O | 1.205 |
| fluoro | O=C(O)CC(=O)OCF | 1.196 |
| methoxy | COCOC(=O)CC(=O)O | 1.199 |
| cyclopropyl | O=C(O)CC(=O)OCC1CC1 | 1.215 |
| amino | NCOC(=O)CC(=O)O | 1.216 |
| ethynyl | C#CCOC(=O)CC(=O)O | 1.211 |
| aminomethyl | NCCOC(=O)CC(=O)O | 1.204 |
| carbamoyl | NC(=O)COC(=O)CC(=O)O | 1.200 |
| chloro | O=C(O)CC(=O)OCCl | 1.196 |
| methylsulfonyl | CS(=O)(=O)COC(=O)CC(=O)O | 1.199 |

# Answer
| methylthio | CSc1cc(C(F)(F)F)on1 | 1.312 |